Fruit of Deconstruction! Lecrae Again Dismisses Need for Local Church Body
This is not surprising for the spiraling rapper,
Rapper Lecrae continues to manifest the wicked fruit of his deconstruction*, weighing in on his ‘No Church in a While’ album as he explains the reconstruction he’s gone through has resulted in a grossly unbiblical view of what church it, labeling what we understood the biblical, North American model of church to be a simply “traditionalist” take that Christians can take or leave, at their personal discretion.
This is not surprising for the spiraling rapper, who months ago specifically and overtly Claimed Hanging out on a Bus ‘Chopping it up’ is ‘Church’ and that his Album Release Party w/ Free Tattoos as his ‘Church’. These are things he explicitly said, so you know his ecclesiology did not come out of his deconstruction unscathed. Take a look at what he said, and see if you can spot the weasely words he’s employing.
Speaking to CBN News, he first explained:
“The church is biblical. We are the church as a body, but then there’s also structure put in place in order to have decency and order. So those are the things I want to respect. But I do think we have to be careful when we start blaming more cultural things, instituting those cultural mandates. And I think we have to fight against that traditionalism, especially in America, where if church doesn’t look like this, it’s not being done right.” Video HERE
And then on his own channel in a video about why he HAD to deconstruct his Christian faith:
-- calculated results --
<<<
Crystal structures (computed, machine-learned potential, ±5 kJ/mol per atom)

LuCoC
Space group P4/mmm (No. 123), 3 atoms in the conventional cell
Cell: a = 3.434 Å, c = 3.634 Å
Lu ×1 at 0.5000 0.5000 0.0000
Co ×1 at 0.0000 0.0000 0.5000
C ×1 at 0.0000 0.0000 0.0000
Volume 42.8 Å³ per formula unit, formation energy -104 kJ/mol

CoLuC6N6
Space group P6_3/mmc (No. 194), 28 atoms in the conventional cell
Cell: a = 7.343 Å, c = 12.917 Å
Lu ×2 at 0.3333 0.6667 0.2500
Co ×2 at 0.0000 0.0000 0.5000
C ×12 at 0.1201 0.8799 0.4155
N ×12 at 0.1935 0.8065 0.3621
Volume 301.6 Å³ per formula unit, formation energy -124 kJ/mol
Same arrangement of atoms: CoPrC6N6, CoErC6N6

Mg14CoC
Space group P1 (No. 1), 16 atoms in the conventional cell
Cell: a = 6.194 Å, b = 6.196 Å, c = 10.307 Å, α = 81.12 °, β = 81.09 °, γ = 60.06 °
Mg ×1 at 0.8734 0.3770 0.8802
Mg ×1 at 0.7928 0.2939 0.3753
Mg ×1 at 0.3733 0.3719 0.8798
Mg ×1 at 0.2897 0.2880 0.3872
Mg ×1 at 0.8816 0.8704 0.8786
Mg ×1 at 0.7878 0.7884 0.3881
Mg ×1 at 0.0928 0.0816 0.6421
Mg ×1 at 0.1723 0.1561 0.1181
Mg ×1 at 0.5704 0.5968 0.6438
Mg ×1 at 0.6573 0.6729 0.1177
Mg ×1 at 0.2893 0.7911 0.3905
Mg ×1 at 0.1700 0.6671 0.1250
Mg ×1 at 0.5778 0.0742 0.6404
Mg ×1 at 0.6650 0.1629 0.1310
Co ×1 at 0.3711 0.8706 0.8891
C ×1 at 0.4355 0.9372 0.5130
Volume 337.3 Å³ per formula unit, formation energy 243 kJ/mol

Mg14CoC
Space group Amm2 (No. 38), 32 atoms in the conventional cell
Cell: a = 8.581 Å, b = 7.789 Å, c = 9.914 Å
Mg ×2 at 0.0000 0.0000 0.8502
Mg ×2 at 0.0000 0.0000 0.3110
Mg ×4 at 0.5000 0.6850 0.6509
Mg ×4 at 0.0000 0.8039 0.5846
Mg ×8 at 0.6749 0.8098 0.3991
Mg ×4 at 0.6978 0.0000 0.7008
Mg ×4 at 0.7735 0.0000 0.0680
Co ×2 at 0.5000 0.0000 0.9121
C ×2 at 0.5000 0.0000 0.3219
Volume 331.3 Å³ per formula unit, formation energy 262 kJ/mol

Mg6CoC
Space group Amm2 (No. 38), 16 atoms in the conventional cell
Cell: a = 3.722 Å, b = 8.210 Å, c = 9.148 Å
Mg ×4 at 0.5000 0.2505 0.1426
Mg ×4 at 0.0000 0.3206 0.8844
Mg ×2 at 0.0000 0.5000 0.2065
Mg ×2 at 0.0000 0.5000 0.5982
Co ×2 at 0.5000 0.5000 0.3971
C ×2 at 0.5000 0.5000 0.7453
Volume 139.8 Å³ per formula unit, formation energy 283 kJ/mol

Mg6CoC
Space group Amm2 (No. 38), 16 atoms in the conventional cell
Cell: a = 3.156 Å, b = 7.967 Å, c = 11.495 Å
Mg ×4 at 0.5000 0.3200 0.0949
Mg ×2 at 0.5000 0.5000 0.8623
Mg ×4 at 0.0000 0.1719 0.8294
Mg ×2 at 0.0000 0.5000 0.6483
Co ×2 at 0.5000 0.5000 0.4784
C ×2 at 0.0000 0.5000 0.1628
Volume 144.5 Å³ per formula unit, formation energy 261 kJ/mol


# Relaxed crystal structures (computed, ±5 kJ/mol per atom)

PbH6CNF3
Space group Pc (No. 7), 24 atoms in the conventional cell
Cell: a = 4.649 Å, b = 5.177 Å, c = 9.876 Å, β = 90.14 °
H ×2 at 0.5020 0.2312 0.7301
H ×2 at 0.6939 0.5054 0.6681
H ×2 at 0.3205 0.4906 0.9091
H ×2 at 0.5016 0.7487 0.8568
H ×2 at 0.6822 0.4906 0.9097
H ×2 at 0.3127 0.4956 0.1666
Pb ×2 at 0.0022 0.9869 0.0284
C ×2 at 0.5034 0.5599 0.2206
N ×2 at 0.5002 0.4488 0.3579
F ×2 at 0.9999 0.0929 0.3093
F ×2 at 0.5023 0.0416 0.9841
F ×2 at 0.0021 0.4124 0.9869
Volume 118.8 Å³ per formula unit, formation energy -1185 kJ/mol

Ni3In7
Space group Im-3m (No. 229), 40 atoms in the conventional cell
Cell: a = 9.112 Å
In ×12 at 0.7500 0.5000 0.0000
In ×16 at 0.1610 0.1610 0.1610
Ni ×12 at 0.8546 0.5000 0.5000
Volume 189.2 Å³ per formula unit, formation energy -193 kJ/mol

LiFePO4
Space group P2_1/c (No. 14), 112 atoms in the conventional cell
Cell: a = 13.980 Å, b = 4.958 Å, c = 21.962 Å, β = 127.47 °
>>>
The article goes on here.
“That’s right. I deconstructed. I just did not understand that even though the followers of Christ were doing all this crazy stuff that I couldn’t wrap my brain around, it didn’t mean that he endorsed it. And so I didn’t have to throw the whole baby out with the bathwater, but we’re so inundated with everything looking like the way it looks.
Especially in America, it’s like, well, of course, you know, ‘don’t forsake the fellowship of the assembly’. That verse really does not have anything to do with going to a building with lights and cameras and songs. If you want to do that, that’s great. But what that verse is really about- not forsaking the fellowship- is like not walking away from the faith, the group of people who held you down, growing with believers. Like, look at the context of the verse.
And so in America, oftentimes, where we fellowship with believers is in this institution that is on Sundays in a building, sometimes there’s coffee, and there’s childcare. That’s just kind of the way we’ve set it up. But that’s a description, not a prescription of what church is. Church is people. It’s the body, right? You got elders, you got deacons, you got leaders, and you got people who come together to grow.
And when you’re deconstructing, oftentimes, for me, it was me saying, ‘I don’t like the infrastructures that these people have built that care more about money, that care less about people or marginalized people or poor people. And so I don’t want anything to do with it.’And you started looking like, ‘well, where does it exist where it’s better?’ And oftentimes, you just don’t see it, because you don’t have access to it, you haven’t been exposed to it. But I’ve been very fortunate to travel the world and realize that there are broken people everywhere, but there are also institutions and infrastructures that do not look like what we have created here in America. (Ed. Note. Sunday morning church with worship, fellowship, elders, deacons, communion, church discipline, worship, etc)
It’s not to say that they’re better. It’s just to say that they have different issues and different struggles. And I began to realize that the struggles that we have are not necessary in other places, right? And so I was able to see the difference between the Christ of the Scriptures and the Christ that we have kind of propped up as like a politicized commercialized version, and I said, Oh, I don’t want to politicize commercialized stuff, but I do want Christ and I do want his church and I do want the fellowship and all of those particular things.
*Editor’s Note. For Fallin’-Away Lecrae, he has been on a decades-long spiral into becoming a biblically unsound promoter of progressivism. He says he “doesn’t endorse” abortion but HATES classism. A few months ago he put on a concert in order to Get Out The Early Vote on behalf of pro-choice Democratic Senate candidates Raphael Warnock and Jon Ossoff. He sputtered, “You know…well…um…er….ah….I don’t know,” when asked about the sin of homosexuality in an interview, and after Joe Biden won the election and was inaugurated that he said it “feels good to be on the right side of history” with the party that is “pro-life from womb to tomb. He also Wore a Shirt with Homage to Filthy, Filthy, FIIIIILTHY Song at Rap Concert and he recently Rebuked a Street Preacher for Preaching the Gospel at Rap Concert.